MAG says latest DCB research shows official policy is flawed

The Mica Action Group has written to both Housing Minister Darragh O’Brien and the CEO of the National Standards Authority of Ireland, asking if they are deliberately withholding critical information provided last year by the Geological Survey of Ireland.

MAG Chairperson Lisa Hone says the latest research clearly shows that the primary cause of defective blocks in Donegal is internal sulphate attack caused by pyrrhotite.

She believes this information, which she says they secured through a Freedom of Information request, clearly contradicts the research which is still being used in determining policy regarding remediation……………


Release in full –

Media Release

Today MAG has written to both Darragh O’Brien Minister for Housing and Geraldine Larkin CEO of the National
Standards Authority of Ireland (NSAI), to ask if they are deliberately withholding critical information from the public
with regard to undeniable research results into the defective concrete issue, and why they have failed to act given they
have been party to such clear information for months.
The question comes after MAG recently obtained a statement as a result of a freedom of information request made in
March 2024 to the Department of the Environment which sought “a copy of all interim and final results, conclusions
and statements submitted to the NSAI as a result of research commissioned by the GSI into the issue of defective concrete
in Ireland.”
The FOI request yielded a statement from the Geological Survey Ireland (GSI) sent to the NSAI in the 4th quarter of
2023, concerning research results which they regarded of as “sufficient importance to identify in advance of final receipt
of outcomes”.

The contents of the statement reveal that all research partners agree that their scientific research evidence the primary
cause of the defective concrete issue in Donegal as internal sulphate attack as a result of excessive pyrrhotite in the
concrete aggregate. It goes on to state the pattern of building damage within Donegal properties are consistent with
test results from properties in Mayo and are characteristic of blocks affected by internal sulphate attack (ISA).
The statement also details that “pyrrhotite has been consistently identified within the strip foundations examined from
affected buildings” and that “liberated pyrrhotite identified within the strip foundations shows early evidence of
oxidation…. indicating incipient ISA. This is considerably less advanced than in the rising wall but does pose a long term

# Conformers, computed (isolated molecules, atoms numbered as in the SMILES, hydrogens last, machine-learned potential, ±0.1 kcal/mol)

## O=C(O)C/N=C/Cc1ccccc1

conformer  shape                                                                                                                       ΔE (kcal/mol)
1          O1-C2-O3-H14 179°; O1-C2-C4-N5 -167°; C2-C4-N5-C6 140°; N5-C6-C7-C8 117°; C6-C7-C8-C9 105°; hydrogen bond O3-H···N5 1.96 Å  0.00
2          O1-C2-O3-H14 179°; O1-C2-C4-N5 -167°; C2-C4-N5-C6 138°; N5-C6-C7-C8 2°; C6-C7-C8-C9 76°; hydrogen bond O3-H···N5 1.95 Å     0.46
3          O1-C2-O3-H14 -180°; O1-C2-C4-N5 180°; C2-C4-N5-C6 179°; N5-C6-C7-C8 118°; C6-C7-C8-C9 101°; hydrogen bond O3-H···N5 1.92 Å  0.54
4          O1-C2-O3-H14 180°; O1-C2-C4-N5 -180°; C2-C4-N5-C6 180°; N5-C6-C7-C8 0°; C6-C7-C8-C9 89°; hydrogen bond O3-H···N5 1.92 Å     1.02
5          O1-C2-O3-H14 1°; O1-C2-C4-N5 28°; C2-C4-N5-C6 -97°; N5-C6-C7-C8 120°; C6-C7-C8-C9 110°                                      1.44

## O=C(O)C/N=C\Cc1ccccc1

conformer  shape                                                                                                                        ΔE (kcal/mol)
1          O1-C2-O3-H14 -180°; O1-C2-C4-N5 179°; C2-C4-N5-C6 -177°; N5-C6-C7-C8 130°; C6-C7-C8-C9 -74°; hydrogen bond O3-H···N5 1.90 Å  0.00
2          O1-C2-O3-H14 -180°; O1-C2-C4-N5 179°; C2-C4-N5-C6 -178°; N5-C6-C7-C8 120°; C6-C7-C8-C9 101°; hydrogen bond O3-H···N5 1.91 Å  0.03
3          O1-C2-O3-H14 180°; O1-C2-C4-N5 -179°; C2-C4-N5-C6 179°; N5-C6-C7-C8 90°; C6-C7-C8-C9 -109°; hydrogen bond O3-H···N5 1.91 Å   0.27
4          O1-C2-O3-H14 180°; O1-C2-C4-N5 -178°; C2-C4-N5-C6 177°; N5-C6-C7-C8 77°; C6-C7-C8-C9 -121°; hydrogen bond O3-H···N5 1.91 Å   0.33
The page goes on here.

Chair of MAG Lisa Hone states, “We sought information about the status of the on-going research via FOIs as we are
increasingly exasperated and concerned about seeing homeowners in Donegal pushed towards inappropriate
remediation recommendations, particularly partial remediations, based on the now discredited IS465 as opposed to the
latest science. Remediation decisions have to be science led to ensure that homes will not fail again and that this issue is
eliminated from every aspect of homeowners’ lives.

~~~
## Computed conformers of C#C[C@]1(OCC)C[C@H]2c3c[nH]cc3CC[C@@H]21 (isolated molecules, atoms numbered as in the SMILES, hydrogens last, ±0.1 kcal/mol)

{"conformer": "1", "shape": "C2-C3-O4-C5 65°; C3-O4-C5-C6 178°", "energy_above_the_lowest_kcal_per_mol": 0.00}
{"conformer": "2", "shape": "C2-C3-O4-C5 -63°; C3-O4-C5-C6 -177°", "energy_above_the_lowest_kcal_per_mol": 0.13}
~~~
(end of the data)

The importance of the statement the FOI request has yielded is that it is so unequivocal and agreed by all the research
partners involved in the investigations into the issue of defective concrete in Donegal. Both the NSAI and the Department
of Housing know how urgent and critical the research is given that the scheme is already live. It is utterly shameful that
the NSAI has had this since the end of 2023 and has not acted upon it given that their CEO Geraldine Larkin stated that
they would issue interim guidance should this be considered useful or proportionate.
The research partners are all clearly saying homes in Donegal are cracking and crumbling for exactly the same reason as
in Mayo, internal sulphate attack not because of freeze/thaw. And despite Government expert opinion saying otherwise,
the research has revealed that there is a risk to poured concrete foundations – not to act on such clear information with
immediate effect is negligent and reckless.”



